The mask became an inseparable object of everyday life overnight. Just like our phone and keys, nowadays we don’t move without it. And although the material or surgical mask already limit the spread of coronavirus, technological startups are now dealing with improving them. It’s worth to know some promising product innovations, which is what everyone is talking about in 2020:

The transparent mask
When wearing a mask became mandatory, deaf and hearing impaired people encountered a problem: the inability to lip-read. Soon, a solution was found by 3 girls who created a transparent mask. The so-called inclusion mask has a built-in transparent PET insert that exposes the mouth. A similar mask, also invented in France, called Civility is already in pre-sale. The mask protects and at the same time allows the entire spectrum of communication possibilities, like seeing “emotions and smiles” on the faces of our interlocutors to be used.

The self-cleaning mask
In order to effectively protect against the virus, cotton masks should be washed at a temperature of no less than 60 degrees. However, there is a more advanced way to kill viruses. Yanko Design company has created a mask that cleans itself, thanks to the system of UV-C lamps, which eliminate pathogens on the mask and sterilize its surface. The invention has already been approved in the US, but can only be pre-ordered. One of Xiomi’s companies is also working on a similar solution. Another company, LIGC Applications, has in turn developed a self-cleaning mask using a graphene filtration system, the Guardian G-Volt mask is soon to be marketed.

The eco-mask
The mask, though necessary in times of pandemic, is another thing that will become garbage at some point. Out of concern for the planet, the Sum Studio company, created a fully biodegradable mask, made of sugar cane residues. Such a mask protects us and the earth.

A tailor-made mask
Does it stick out too much or is it too tight? The problem of a mis-sized mask has been solved by LuxMea Studio, which is involved in creating products that combine design, AI, big data and 3D printing on a daily basis. The company’s employees have added a Nuo 3D mask to their offer, which is created to a specific size, so the mask fits perfectly on the face. The main part of the mask is produced with a 3D printer and has a replaceable filter.

The LED mask
Well, this mask doesn’t solve “big” problems, but it is most impressive. For USD 95 we can buy a mask with built-in LED lights. We can put, for example, a simple “6-foot” slogan to inform about the need to keep distance. A game developer also designed a mask that lights up the moment we start talking.

<<<
Conformers, calculated (isolated molecules, atoms numbered as in the SMILES, hydrogens last, ±0.4 kJ/mol)

C#CN1CCC(Cc2ccccc2)CC1:

conformer	shape	ΔE (kJ/mol)
1	C5-C6-C7-C8 -63°; C6-C7-C8-C9 -74°	0.00
2	C5-C6-C7-C8 62°; C6-C7-C8-C9 89°	3.87
3	C5-C6-C7-C8 62°; C6-C7-C8-C9 5°	22.16
4	C5-C6-C7-C8 65°; C6-C7-C8-C9 -104°	24.42
5	C5-C6-C7-C8 -179°; C6-C7-C8-C9 -111°	26.83

C#CN1CCC(N)CC1:

conformer	shape	ΔE (kJ/mol)
1	C5-C6-N7-H16 178°	0.00
2	C5-C6-N7-H16 56°	0.31
3	C5-C6-N7-H16 179°	2.38
4	C5-C6-N7-H16 -55°	24.96

C#CN1CCC(NC(C)=O)CC1:

conformer	shape	ΔE (kJ/mol)
1	C5-C6-N7-C8 162°; C6-N7-C8-C9 178°	0.00
2	C5-C6-N7-C8 -75°; C6-N7-C8-C9 -180°	0.80
3	C5-C6-N7-C8 -162°; C6-N7-C8-C9 -179°	1.66
4	C5-C6-N7-C8 -62°; C6-N7-C8-C9 -178°	3.53
5	C5-C6-N7-C8 59°; C6-N7-C8-C9 178°	4.19

C#CN1CCC(O)CC1:

conformer	shape	ΔE (kJ/mol)
1	C5-C6-O7-H16 -179°	0.00
2	C5-C6-O7-H16 -63°	0.24
3	C5-C6-O7-H16 178°	0.27
4	C5-C6-O7-H16 62°	1.25
5	C5-C6-O7-H16 -56°	1.80

C#CN1CCC(OC(C)=O)CC1:

conformer	shape	ΔE (kJ/mol)
1	C5-C6-O7-C8 -81°; C6-O7-C8-C9 179°	0.00
2	C5-C6-O7-C8 -158°; C6-O7-C8-C9 -179°	1.31
3	C5-C6-O7-C8 -158°; C6-O7-C8-C9 180°	1.53
4	C5-C6-O7-C8 -80°; C6-O7-C8-C9 -180°	24.94
5	C5-C6-O7-C8 -76°; C6-O7-C8-C9 180°	24.97

C#CN1CCC(S(C)(=O)=O)CC1:

conformer	shape	ΔE (kJ/mol)
1	C5-C6-S7-C8 -64°	0.00
2	C5-C6-S7-C8 -63°	0.38
3	C5-C6-S7-C8 -165°	6.64
4	C5-C6-S7-C8 65°	16.13
5	C5-C6-S7-C8 -61°	20.04

-----

Tautomers, calculated (gas phase, 298.15 K, machine-learned potential, ±1.9 kJ/mol):

tautomer A	tautomer B	ΔH (A to B) (kJ/mol)	ΔG (A to B) (kJ/mol)
NCC1CCCC1=C(O)O	NCC1CCCC1C(=O)O	-83.2	-82.1
>>>
-- end --

The SmartMask that connects to the phone
Created by the Japanese startup Donut Robotics, the plastic-motor mask connects to the application on the phone through a built-in microphone and is able to translate what we say into 8 languages: Japanese, Chinese, Korean, Vietnamese, Indonesian, English, Spanish and French. The mask does not protect against the virus by itself, it is designed to be worn on a standard mask.
The rapid development of new versions of masks is an example of an evolutionary innovation, i.e. one that adapts an existing and already known product to the requirements of new users. The pandemic and the danger connected with it has made masks from a product designed for narrow and homogeneous groups (they were actually used only by medical personnel or people working in a highly dusty environment) become something commonplace. Such situations are an ideal motivator for innovators to act, i.e. to look for solutions that meet the needs of new user groups (e.g. deaf people) and take new conditions of use into account (wearing masks for a long time and everywhere). This is what evolutionary innovation is all about – you can change the product/service we have known for years to give value to a new audience.
What matters now is one thing, whether it is self-cleaning, glowing or made from simple material, let’s wear it!